== Given ==
**Calculated effects of one substituent (isolated molecules, 298.15 K, from a machine-learned potential, ±0.5 kcal/mol)**

**Bond dissociation enthalpy**

substituent	molecule	product	bond dissociation enthalpy (kcal/mol)
H	CNS(=O)(=O)c1cccc(CO)c1	CNS(=O)(=O)c1c[c]cc(CO)c1 + [H]	112.9
aminomethyl	NCCNS(=O)(=O)c1cccc(CO)c1	NCCNS(=O)(=O)c1c[c]cc(CO)c1 + [H]	112.9
methoxy	COCNS(=O)(=O)c1cccc(CO)c1	COCNS(=O)(=O)c1c[c]cc(CO)c1 + [H]	113.0
ethynyl	C#CCNS(=O)(=O)c1cccc(CO)c1	C#CCNS(=O)(=O)c1c[c]cc(CO)c1 + [H]	113.0
vinyl	C=CCNS(=O)(=O)c1cccc(CO)c1	C=CCNS(=O)(=O)c1c[c]cc(CO)c1 + [H]	113.0
carbamoyl	NC(=O)CNS(=O)(=O)c1cccc(CO)c1	NC(=O)CNS(=O)(=O)c1c[c]cc(CO)c1 + [H]	113.0
hydroxymethyl	O=S(=O)(NCCO)c1cccc(CO)c1	O=S(=O)(NCCO)c1c[c]cc(CO)c1 + [H]	113.0
hydroxy	O=S(=O)(NCO)c1cccc(CO)c1	O=S(=O)(NCO)c1c[c]cc(CO)c1 + [H]	113.1
acetamido	CC(=O)NCNS(=O)(=O)c1cccc(CO)c1	CC(=O)NCNS(=O)(=O)c1c[c]cc(CO)c1 + [H]	113.1
trifluoromethyl	O=S(=O)(NCC(F)(F)F)c1cccc(CO)c1	O=S(=O)(NCC(F)(F)F)c1c[c]cc(CO)c1 + [H]	113.2
nitro	O=[N+]([O-])CNS(=O)(=O)c1cccc(CO)c1	O=[N+]([O-])CNS(=O)(=O)c1c[c]cc(CO)c1 + [H]	113.3
methylsulfonyl	CS(=O)(=O)CNS(=O)(=O)c1cccc(CO)c1	CS(=O)(=O)CNS(=O)(=O)c1c[c]cc(CO)c1 + [H]	113.4

substituent	molecule	product	bond dissociation enthalpy (kcal/mol)
tert-butyl	CC(C)(C)c1ccccc1S	CC(C)(C)c1[c]cccc1S + [H]	109.9
dimethylamino	CN(C)c1ccccc1S	CN(C)c1[c]cccc1S + [H]	111.9
aminomethyl	NCc1ccccc1S	NCc1[c]cccc1S + [H]	112.2
methoxy	COc1ccccc1S	COc1[c]cccc1S + [H]	112.2
benzyl	Sc1ccccc1Cc1ccccc1	Sc1ccc[c]c1Cc1ccccc1 + [H]	112.3
mercapto	Sc1ccccc1S	Sc1[c]cccc1S + [H]	112.6
methoxycarbonyl	COC(=O)c1ccccc1S	COC(=O)c1[c]cccc1S + [H]	112.7
carboxy	O=C(O)c1ccccc1S	O=C(O)c1[c]cccc1S + [H]	112.9
acetamido	CC(=O)Nc1ccccc1S	CC(=O)Nc1[c]cccc1S + [H]	113.0
trifluoromethyl	FC(F)(F)c1ccccc1S	FC(F)(F)c1[c]cccc1S + [H]	113.6
chloro	Sc1ccccc1Cl	Sc1ccc[c]c1Cl + [H]	114.0
hydroxy	Oc1ccccc1S	Oc1[c]cccc1S + [H]	114.7

**Proton affinity**

substituent	molecule	product	proton affinity (kcal/mol)
cyano	N#Cc1ccc(Br)cn1	N#Cc1ccc(Br)c[nH+]1	204.2
nitro	O=[N+]([O-])c1ccc(Br)cn1	O=[N+]([O-])c1ccc(Br)c[nH+]1	204.6
bromo	Brc1ccc(Br)nc1	Brc1ccc(Br)[nH+]c1	212.1
hydroxy	Oc1ccc(Br)cn1	Oc1ccc(Br)c[nH+]1	213.3
carboxy	O=C(O)c1ccc(Br)cn1	O=C(O)c1ccc(Br)c[nH+]1	214.3
mercapto	Sc1ccc(Br)cn1	Sc1ccc(Br)c[nH+]1	215.1
carbamoyl	NC(=O)c1ccc(Br)cn1	NC(=O)c1ccc(Br)c[nH+]1	215.5
ethynyl	C#Cc1ccc(Br)cn1	C#Cc1ccc(Br)c[nH+]1	217.9
methylthio	CSc1ccc(Br)cn1	CSc1ccc(Br)c[nH+]1	219.0
cyclopropyl	Brc1ccc(C2CC2)nc1	Brc1ccc(C2CC2)[nH+]c1	222.5
hydroxymethyl	OCc1ccc(Br)cn1	OCc1ccc(Br)c[nH+]1	223.1
tert-butyl	CC(C)(C)c1ccc(Br)cn1	CC(C)(C)c1ccc(Br)c[nH+]1	224.5

-----

Reaction thermochemistry (computed, gas phase, 298.15 K, ±0.8 kcal/mol):

reaction: type; ΔH (kcal/mol)
- C[Si](C)(C)c1nc(N)nnc1OB(O)O + chlorine (ClCl) -> C[Si](C)(CCl)c1nc(N)nnc1OB(O)O + hydrogen chloride (Cl): chlorination of a saturated carbon; -22.6
- C[Si](C)(C)c1ncc(C#N)c(NO)n1 + nitric acid (O[N+](=O)[O-]) -> C[Si](C)(C)c1nc(NO)c(C#N)c([N+](=O)[O-])n1 + water (O): nitration of the aromatic ring with nitric acid; -22.5
- C[Si](C)(C)c1ncc(C#N)c(NO)n1 + water (O) -> C[Si](C)(C)c1ncc(C(N)=O)c(NO)n1: addition of water to the C≡N bond; -21.8
- C[Si](C)(C)c1ncc(C#N)c(NO)n1 + chlorine (ClCl) -> C[Si](C)(C)c1nc(Cl)c(C#N)c(NO)n1 + hydrogen chloride (Cl): chlorination of the aromatic ring; -29.7
- C[Si](C)(C)c1ncc(C#N)c(NO)n1 + chlorine (ClCl) -> C[Si](C)(CCl)c1ncc(C#N)c(NO)n1 + hydrogen chloride (Cl): chlorination of a saturated carbon; -25.1

== Exercise ==
Count the lines before this that hold "NCO".

== Solution ==
1

Tuesday, November 10, 2020


 For Christ himself is our way of peace. He has made peace between us Jews and you Gentiles by making us all one family, breaking down the wall of contempt that used to separate us. Ephesians 2:14, Living Bible

In 1904 a massive, bronze statue of Christ with his arms outstretched to the harbor of Buenos Aires was erected.  Known as the "Christ the Redeemer of the Andes," standing at an altitude of 13,000 feet, it towers over the whole area. Christ's left hand holds a cross. His right hand is extended in blessing.  On the base of the great statue is a quotation from Paul's letter to the Ephesians which reads, "He is our peace who has made both one."

Have you ever wondered what's the story behind this magnificent work of art?  In 1899 Argentina and Chile were on the path leading to war. Though there had never been an armed confrontation between these two countries, it was certain that one was brewing. Armies had been massed on the border between the two countries. By Easter of 1900, it was only a matter of days or hours until the first shots were fired.

That's when Monsignor Bonaventura in Buenos Aires preached a passionate Easter message calling for peace. On the other side of the border the echo was picked up and others called for peace as well. Gradually pleas for sanity won out and King Edward VII of Britain was asked to arbitrate the dispute.  Eventually the treaty was signed, and the canons that had been pointed at each other were melted down, and the bronze was poured into the mold for the "Christ of the Andes."

Forgive me for thinking this, but I can't help suggesting that the only possible solution to the strife between Israel and her Arab neighbors is for the Prince of Peace, the one of whom Isaiah spoke of long ago, to reach out His hand to each and bring a treaty of peace.

The same thing is true of troubled marriages and conflicts between people.  In four decades of working with people, I have discovered that if two people will come together and ask God to arbitrate their conflict in prayer, He does what could never happen otherwise.

One of the beautiful expressions of God's desire for peace is found in the words of one of Israel's judges.  His name was Gideon. He feared that he would be killed at the hands of His enemies, but God sent an angel with the good news, "You are not going to die."  There Gideon built an altar and called it Jehovah Shalom, which means "God is our peace."  Five times in the New Testament alone, this mighty God is called "The God of all peace."

"Peace," wrote A.B. Simpson, "is the most precious of all the gifts and graces of the Spirit; so precious indeed is peace that it was the one legacy left us by our departing Lord.  Joy," he said, "may be more exciting, but peace is more sustaining."  How true.  No wonder Paul described God's peace as "a peace which passes all understanding."

A closing thought: The only legacy which Jesus left to the rag-tag band of men He chose to walk with Him was that of peace. In the Upper Room, only hours before He was seized in the Garden, He said, "Peace I leave with you; my peace I give you. I do not give to you as the world gives. Do not let your hearts be troubled and do not be afraid" (John 14:27).

And that, friend, is your inheritance as well, provided you make the God of all Peace your Lord, the one whom you ask to arbitrate your disputes and resolve your anger and pain.

"Grant to me above all things that can be desired," prayed Thomas á Kempis, "to rest in Thee, and in Thee to have my heart at peace."  Yes, Lord, that's the prayer of my heart at well.  Life's much too short to live with conflict and anger when God can bring peace.

Resource reading: Judges 6:1-40


Velasco takes his oath before Duterte

President Rodrigo Duterte administered the oath of office of Marinduque Rep. Lord Allan Jay Velasco as the new House Speaker in a private ceremony held at the Rizal Hall in Malacañan Palace Monday night.

Velasco expressed gratitude to the President for all his help in making sure the speakership term-sharing agreement he brokered last year would be followed.

“I am deeply honored to be sworn in by President Duterte who I admire a lot and have high regard for. He is also one of the persons to whom I am greatly indebted,” Velasco said.

Velasco vowed to carry out the legislative agenda of the Duterte administration in Congress, noting that the lower chamber would prioritize measures that would put an end to systemic corruption and protect the interests and welfare of overseas Filipino workers, farmers and fisherfolk.

“I assure the President that he can rely on Congress to help him fulfill his promises to our people before his term ends in 2022,” Velasco said.

As the 27th House Speaker, Velasco also committed to exert all efforts toward attaining his goal of a “stronger, inclusive and united House.”

“We will work together in Congress to pass laws that are timely and responsive to the needs of our countrymen and to make the lower chamber truly the House representing the people,” he said.

Last month, Velasco was elected as the House Speaker, replacing Taguig-Pateros Rep. Alan Peter Cayetano.

A total of 186 lawmakers voted to ratify Velasco’s election as the chamber’s top leader.
